**Data**
=====
Conformers, calculated (gas phase, atoms numbered as in the SMILES, hydrogens last, from a machine-learned potential, ±0.1 kcal/mol):

CC(C)[C@@H]1N[C@@H]2[C@@H](Cl)CN[C@@H](C(C)(C)C)C[C@H]2O1:

| conformer | shape | relative energy (kcal/mol) |
| --- | --- | --- |
| 1 | C1-C2-C4-N5 -65°; N10-C11-C12-C13 178° | 0.00 |
| 2 | C1-C2-C4-N5 60°; N10-C11-C12-C13 178° | 0.13 |
| 3 | C1-C2-C4-N5 -69°; N10-C11-C12-C13 -63° | 0.46 |
| 4 | C1-C2-C4-N5 61°; N10-C11-C12-C13 -176° | 0.88 |
| 5 | C1-C2-C4-N5 -175°; N10-C11-C12-C13 -176° | 1.04 |

CC(C)[C@@H]1N[C@@H]2[C@H](Cl)CN[C@@H](C(C)(C)C)C[C@@H]2O1:

| conformer | shape | relative energy (kcal/mol) |
| --- | --- | --- |
| 1 | C1-C2-C4-N5 -61°; N10-C11-C12-C13 -175° | 0.00 |
| 2 | C1-C2-C4-N5 -179°; N10-C11-C12-C13 -175° | 0.19 |
| 3 | C1-C2-C4-N5 58°; N10-C11-C12-C13 69° | 1.65 |
| 4 | C1-C2-C4-N5 176°; N10-C11-C12-C13 63° | 1.81 |
| 5 | C1-C2-C4-N5 -69°; N10-C11-C12-C13 62° | 2.11 |

-----

**Electron affinities of radicals (calculated, isolated molecules, 298.15 K, ±0.02 eV)**

radical: anion; electron affinity (eV)
- C=CCC(=O)O[CH]C(N)=O: C=CCC(=O)O[CH-]C(N)=O; 1.665
- [O]c1cscn1: [O-]c1cscn1; 2.253
- C=C[CH]C(=O)OCC(N)=O: C=C[CH-]C(=O)OCC(N)=O; 2.259
- C=CCC(=O)OCC([NH])=O: C=CCC(=O)OCC([NH-])=O; 3.235
- [C]#CN1C(=O)CC(=O)NC1=O: [C-]#CN1C(=O)CC(=O)NC1=O; 3.494
- [C]#CC12C(CNC1SCc1ccncn1)COCN2C(C)C: [C-]#CC12C(CNC1SCc1ccncn1)COCN2C(C)C; 3.589
- C#CN1C(=O)[CH]C(=O)NC1=O: C#Cn1c(=O)[cH-]c(=O)[nH]c1=O; 3.705
- C#CN1C(=O)CC(=O)[N]C1=O: C#CN1C(=O)CC(=O)[N-]C1=O; 4.544
=====

**Task**
Keep only the lines further up with "conformer".

**Answer**
| conformer | shape | relative energy (kcal/mol) |
| conformer | shape | relative energy (kcal/mol) |

Addressing the challenges and creating opportunities for sustainable urban development in the Mediterranean region – UfM Secretariat holds session at the WSB14 Conference Barcelona
Barcelona, 29 October 2014 – Within the framework of the World Sustainable Building 2014 Conference Barcelona (WSB14 Barcelona), the UfM Secretariat hosted a session entitled “Addressing the challenges and creating opportunities for sustainable development in the Mediterranean region: What role can the UfM Secretariat play?”. This session took place on 29 October at the Palau de Congressos de Catalunya, Barcelona.
Mediterranean countries are in the midst of a spatial transformation linked to population growth, widespread urbanisation and major changes in their economic and social model. This transformation is particularly felt in their cities, which are faced with new environmental impacts, natural risks increased by climate change, the introduction of new technologies and recent political and social developments.
In this context, as was reflected in the session, the UfM Secretariat aims to positively contribute to urban development by promoting innovative urban renewal, regeneration and development, as well as a multi-level and holistic approach to spatial planning which takes both physical and governance aspects into account. With these aims in mind and with the overarching goal of improving living conditions in the region, the Urban Projects Finance Initiative (UPFI) plays a central role.
Mediterranean countries also face common energy challenges that require secure, diversified energy supplies and the development and modernisation of institutional frameworks, support tools, energy infrastructures and industrial capacities. The Secretariat plays an important role in this regard.
Moreover, the Mediterranean region has repeatedly been identified as one of the main climate change hotspots worldwide. The Ministerial Declaration endorsed at the UfM Ministerial Meeting on Environment and Climate Change (Athens, 13 May 2014) clearly recognises that combining efforts and resources is crucial to tackle threats and seize opportunities in addressing the challenges of climate change in the region, while fostering social development and economic growth.
Arab Hoballah, Head of Sustainable Consumption and Production of the UNEP’s Division of Technology, Industry and Economics and Member of the UNEP’s Sustainable Building and Climate Initiative, chaired the session organised by the UfM Secretariat. The session’s Keynote Speakers were UfM Senior Advisors Guy Fleuret and François Guerber, as well as Bushra Zalloom, Doctoral Student, Birmingham City University, United Kingdom; and Yasser Sherif, head of the consultancy firm Environics.
WSB14 Barcelona aimed to address the social and environmental challenges the building sector faces, such as the need to reduce its ecological footprint, promote a sustainable economic model that creates employment opportunities and provide decent housing.
The three-day conference’s main outcome is a roadmap to kick-start and guide a process to allow the building sector to define a local action plan to give an effective response to global urban development and energy challenges.